**Input**
'''
Crystal structures (computed, from a machine-learned potential, ±0.05 eV/atom)

### Mg3BO4
Space group R3m (No. 160), 24 atoms in the conventional cell
Cell: a = 5.925 Å, c = 7.188 Å
Mg ×9; neighbours 6 O at 2.08–2.17 Å
B ×3; neighbours 3 O at 1.48 Å
O ×9; neighbours 1 B at 1.48 Å, 4 Mg at 2.10–2.17 Å
O ×3; neighbours 6 Mg at 2.08 Å
Volume 72.9 Å³ per formula unit, formation energy -2.602 eV/atom

### YO2F
Space group P1 (No. 1), 8 atoms in the conventional cell
Cell: a = 3.796 Å, b = 5.670 Å, c = 6.043 Å, α = 106.82 °, β = 98.10 °, γ = 90.88 °
Y ×1; neighbours 6 O at 2.24–2.47 Å, 2 F at 2.26–2.37 Å
Y ×1; neighbours 4 O at 2.22–2.45 Å, 4 F at 2.30–2.33 Å
O ×1; neighbours 1 O at 1.34 Å, 2 Y at 2.39–2.45 Å
O ×1; neighbours 3 Y at 2.22–2.24 Å
O ×1; neighbours 3 Y at 2.25–2.29 Å
O ×1; neighbours 1 O at 1.34 Å, 2 Y at 2.33–2.47 Å
F ×1; neighbours 3 Y at 2.26–2.33 Å
F ×1; neighbours 3 Y at 2.32–2.37 Å
Volume 61.5 Å³ per formula unit, formation energy -2.833 eV/atom

### Mg6CdC
Space group Amm2 (No. 38), 16 atoms in the conventional cell
Cell: a = 3.543 Å, b = 8.667 Å, c = 10.004 Å
Mg ×4; neighbours 1 C at 2.43 Å, 8 Mg at 2.76–3.26 Å, 2 Cd at 3.30–3.32 Å
Mg ×4; neighbours 2 C at 2.56 Å, 7 Mg at 2.86–3.26 Å, 2 Cd at 3.40 Å
Mg ×2; neighbours 2 Cd at 2.86 Å, 6 Mg at 2.86–3.17 Å
Mg ×2; neighbours 2 C at 2.27 Å, 6 Mg at 2.76–2.96 Å, 2 Cd at 2.94 Å
Cd ×2; neighbours 12 Mg at 2.86–3.40 Å, 2 Cd at 3.54 Å
C ×2; neighbours 8 Mg at 2.27–2.56 Å
Volume 153.6 Å³ per formula unit, formation energy 0.260 eV/atom

### Lu5In3
Space group P6_3/mcm (No. 193), 16 atoms in the conventional cell
Cell: a = 8.792 Å, c = 6.350 Å
Lu ×4; neighbours 6 In at 3.12 Å, 8 Lu at 3.18–3.78 Å
Lu ×6; neighbours 5 In at 3.07–3.49 Å, 10 Lu at 3.62–3.80 Å
In ×6; neighbours 9 Lu at 3.07–3.49 Å
Volume 212.5 Å³ per formula unit, formation energy -0.460 eV/atom

-----

# Relaxed crystal structure (computed, ±0.03 eV/atom)

NaZnSiO4
Space group P2_12_12_1 (No. 19), 28 atoms in the conventional cell
Cell: a = 5.167 Å, b = 7.078 Å, c = 9.487 Å
Na ×4 at 0.0173 0.6878 0.8472; neighbours 5 O at 2.32–2.43 Å
Zn ×4 at 0.4721 0.4010 0.9974; neighbours 4 O at 1.93–1.98 Å
Si ×4 at 0.5228 0.5080 0.6676; neighbours 4 O at 1.61–1.68 Å
O ×4 at 0.8329 0.5081 0.6574; neighbours 1 Si at 1.61 Å, 1 Zn at 1.93 Å, 2 Na at 2.40 Å
O ×4 at 0.4193 0.5439 0.8266; neighbours 1 Si at 1.62 Å, 1 Zn at 1.93 Å, 1 Na at 2.32 Å
O ×4 at 0.6171 0.1577 0.9381; neighbours 1 Si at 1.63 Å, 2 Zn at 1.96–1.98 Å
O ×4 at 0.6090 0.8120 0.9013; neighbours 1 Si at 1.68 Å, 2 Na at 2.34–2.43 Å
Volume 86.7 Å³ per formula unit, formation energy -2.161 eV/atom
'''

**To do**
Write out the line above that has "energy -2.602".

**Result**
Volume 72.9 Å³ per formula unit, formation energy -2.602 eV/atom